Chapter 13 Why Is He Angry

After that, Sandy ignored Selena's looks and slipped away.

Jefferson approached her step by step and muttered,"Thank you..."

"What?" Selena was confused.

He said, "Not only did you operate for that soldier from the special forces, you even gave him 300cc of blood."

"That's what I should do." Selena picked up a glass of water and sipped it. "You don't have to thank me."

When Jefferson saw her calm look, he could not help but think of her tear-stained face.

This Bunny could cry so sadly for others, yet she could treat herself so ruthlessly. He felt really uncomfortable.

"Why did you cry?" Jefferson's voice was cold with a trace of anger. "Just because of the man who betrayed you?"

Upon hearing this, she clutched the glass cup tightly with her fingers, and sadness flashed through her almond-like eyes.

Her sorry state.

Her weakness.

So far, it had only been seen by this strange man.

However, she did not want others to see how sorrowful she was because it would only make her feel even more miserable!

Selena said, "I did not cry. I didn't!"

Selena could not help but raise her voice. She did not know why her eyes were sore and welled up with tears again.

"What's the big deal with crying? It's none of your business!"

Tears were rolling down Selena's face as soon as she finished her sentence.

Her crystal clear tears were coursing down her cheeks.

"What does it have to do with me?"

He gazed at the tears on her face with inexplicable irritation. That kind of madness defeated his reasoning in an instant; it made him want to crush this Bunny in front of him.

He slapped the glass in her hand away and water split out of it. The glass fell on the ground and shattered into a million pieces; small crystals could be seen everywhere.

"You..." Selena glared at him with tears in her eyes.

Jefferson's hands were on both sides of her and his long legs pressed against her legs. Selena was completely trapped between him and her bed.

This was completely different from that late night; she could feel his aggressiveness but not his emotions.

However, now, she did not feel the deep look of dominance and his toughness. She only saw more of his anger, which was like a volcanic eruption.

Why was he angry?

What was there for him to be angry about?

It was her embarrassment; it had nothing to do with him.

"Jefferson, this is a hospital!" Selena said. She was still staring at him.

"That night, you could have secretly left after those people departed. Why did you save me? Why did you stitch my wounds?"

Jefferson's eyes were deep, and he stared at Selena's reddened eyes. His well proportioned face was striking, like a fierce wolf.

That time...

"Jefferson, I am a doctor," Selena replied seriously. "A doctor's duty is to save lives and heal injuries. What happened that night, I would have done it for anyone"

He gradually tightened his fingers.

His feelings for her...

But she saved him just because it was her duty?

He thought that he could find traces of Selena's lies, but when he looked into her pure and flawless eyes, he knew that she was not lying.

However, the more he knew that she was not lying, the more agitated he became.

The next second, the man lowered his head and brushed his lips against hers.

How many lines further down contain "enthalpies"?

/*
**Reaction enthalpies from bond strengths, computed (isolated molecules, 298.15 K, bond dissociation enthalpies in kJ/mol, from a machine-learned potential, ±2 kJ/mol)**

CC=C=CB(O)O + hydrogen sulfide, S -> methanethiol, CS + C=C=CB(O)O
Broken: C-C in CC=C=CB(O)O 331.4, S-H in hydrogen sulfide, S 380.5
Formed: C-S in methanethiol, CS 311.1, C-H in C=C=CB(O)O 376.3
ΔH = 711.9 - 687.4 = 24.5 kJ/mol

N#Cc1ccc(C=CCC=O)cc1 + water, O -> N#Cc1ccc(C=CO)cc1 + acetaldehyde, CC=O
Broken: C-C in N#Cc1ccc(C=CCC=O)cc1 392.0, O-H in water, O 496.4
Formed: C-O in N#Cc1ccc(C=CO)cc1 457.3, C-H in acetaldehyde, CC=O 398.6
ΔH = 888.4 - 855.9 = 32.5 kJ/mol

BrCC=CC1CO1 + water, O -> OC=CC1CO1 + bromomethane, CBr
Broken: C-C in BrCC=CC1CO1 425.6, O-H in water, O 496.4
Formed: C-O in OC=CC1CO1 474.3, C-H in bromomethane, CBr 420.9
ΔH = 922.0 - 895.2 = 26.8 kJ/mol

N#Cc1ccc(CC(=N)O)cc1 + water, O -> N#CO + N=C(O)Cc1ccccc1
Broken: C-C in N#Cc1ccc(CC(=N)O)cc1 558.4, O-H in water, O 496.4
Formed: C-O in N#CO 491.9, C-H in N=C(O)Cc1ccccc1 472.8
ΔH = 1054.8 - 964.7 = 90.1 kJ/mol

CC(C)c1ccc(C2CC2)s1 + chloromethane, CCl -> methane, C + CC(C)c1ccc(C2(Cl)CC2)s1
Broken: H-C in CC(C)c1ccc(C2CC2)s1 395.2, C-Cl in chloromethane, CCl 349.7
Formed: H-C in methane, C 438.0, C-Cl in CC(C)c1ccc(C2(Cl)CC2)s1 326.0
ΔH = 744.9 - 764.0 = -19.1 kJ/mol
*/

1